Thursday, February 3, 2011

-- a table of results --
~~~
Calculated proton affinities (isolated molecules, 298.15 K, ±0.6 kcal/mol)

COC(=O)C1CCCC(C#N)O1:

| ion formed | atom | proton affinity (kcal/mol) |
| --- | --- | --- |
| COC(=[OH+])C1CCCC(C#N)O1 | O | 203.0 |
| COC(=O)C1CCCC(C#[NH+])O1 | N | 193.3 |
| COC(=O)C1CCCC(C#N)[OH+]1 | O | 192.4 |
| C[OH+]C(=O)C1CCCC(C#N)O1 | O | 185.6 |

COC(=O)C1CCCC(C(=O)OC)O1:

| ion formed | atom | proton affinity (kcal/mol) |
| --- | --- | --- |
| COC(=O)C1CCCC(C(=[OH+])OC)O1 | O | 219.1 |

COC(=O)C1CCCC(C(C)=O)O1:

| ion formed | atom | proton affinity (kcal/mol) |
| --- | --- | --- |
| COC(=O)C1CCCC(C(C)=[OH+])O1 | O | 215.0 |

COC(=O)C1CCCC(C(F)(F)F)O1:

| ion formed | atom | proton affinity (kcal/mol) |
| --- | --- | --- |
| COC(=[OH+])C1CCCC(C(F)(F)F)O1 | O | 203.7 |
| COC(=O)C1CCCC(C(F)(F)F)[OH+]1 | O | 194.9 |
| C[OH+]C(=O)C1CCCC(C(F)(F)F)O1 | O | 185.5 |
~~~

Sleeping beauties

 The last few days have been long and hard.  Carl is gone and I am home alone for 3 nights.  The power has been out almost as much as it has been on.  The news from Egypt is breaking my heart.  Unfortunately these days we see photos and footage like this all the time, but this time it is set in a country I lived in and that I love.  The square I have been to many times, met friends, drank coffee, now torn to shreds.  With no one to talk to and 2 kids to entertain, I am spending my time wearing empty smiles and echoing hollow giggles while trying remain calm and not to let my emotions get the best of me.   

 But we must pass the time and today proved to be a 'write home about it' kind of day.  Tonight was the first night that the kids have gone to bed together by themselves at night.  I, while laughing to myself, said goodnight and left 2 awake children in the bed.  I thought it would backfire for sure.  10 minutes later the power went out and the house was alive with the screaming of terrified children.  Figures.  So I gave Kaia our new rockin' flashlight from Uncle Dave and they actually settled down.  In fact they were asleep within another 10 minutes.  Fiction?  I think not.  But I only believe it because I saw it with my very own eyes.

I took the camera to bed with me to take the photo of them sleeping.  Then I forgot it in the bed when I got up in the morning.  Kaia woke up second.  Theo woke up last.  Kaia went to the bedroom to say good morning.  She was gone a long time.  I was interneting so I didn't notice at first.  When they came out together she takes a picture of me!  And when I check the camera she has taken 26 shots like this one.  Totally worth it but I won't be doing that again!

1 comment:

Next comes calculated results. The text continues afterwards.
'''
# Conformers, computed (gas phase, atoms numbered as in the SMILES, hydrogens last, from a machine-learned potential, ±0.1 kcal/mol)

## FC(F)(F)O[C@@H]1CCCCCO1

{"conformer": "1", "shape": "F1-C2-O5-C6 -79°; C2-O5-C6-C7 -174°", "energy_above_the_lowest_kcal_per_mol": 0.00}
{"conformer": "2", "shape": "F1-C2-O5-C6 -58°; C2-O5-C6-C7 -150°", "energy_above_the_lowest_kcal_per_mol": 0.15}
{"conformer": "3", "shape": "F1-C2-O5-C6 67°; C2-O5-C6-C7 -152°", "energy_above_the_lowest_kcal_per_mol": 2.79}
{"conformer": "4", "shape": "F1-C2-O5-C6 -78°; C2-O5-C6-C7 -174°", "energy_above_the_lowest_kcal_per_mol": 3.44}
{"conformer": "5", "shape": "F1-C2-O5-C6 175°; C2-O5-C6-C7 -157°", "energy_above_the_lowest_kcal_per_mol": 3.98}

## FC(F)(F)O[C@@H]1CCCCCS[C@H]1C#C[C@@H]1CCCSC1

{"conformer": "1", "shape": "F1-C2-O5-C6 -59°; C2-O5-C6-C7 -121°; C15 on C16 equatorial", "energy_above_the_lowest_kcal_per_mol": 0.00}
{"conformer": "2", "shape": "F1-C2-O5-C6 77°; C2-O5-C6-C7 -66°; C15 on C16 equatorial", "energy_above_the_lowest_kcal_per_mol": 0.72}
{"conformer": "3", "shape": "F1-C2-O5-C6 -176°; C2-O5-C6-C7 -126°; C15 on C16 equatorial", "energy_above_the_lowest_kcal_per_mol": 3.40}
{"conformer": "4", "shape": "F1-C2-O5-C6 61°; C2-O5-C6-C7 -123°", "energy_above_the_lowest_kcal_per_mol": 5.44}
{"conformer": "5", "shape": "F1-C2-O5-C6 178°; C2-O5-C6-C7 -105°", "energy_above_the_lowest_kcal_per_mol": 6.42}

## FC(F)(F)O[C@@H]1CCCCSCS1

{"conformer": "1", "shape": "F1-C2-O5-C6 63°; C2-O5-C6-C7 -141°", "energy_above_the_lowest_kcal_per_mol": 0.00}
{"conformer": "2", "shape": "F1-C2-O5-C6 -176°; C2-O5-C6-C7 -138°", "energy_above_the_lowest_kcal_per_mol": 1.22}
{"conformer": "3", "shape": "F1-C2-O5-C6 -59°; C2-O5-C6-C7 -122°", "energy_above_the_lowest_kcal_per_mol": 2.45}

## FC(F)(F)O[C@@H]1CCCN1CCc1ccccc1

{"conformer": "1", "shape": "F1-C2-O5-C6 55°; C2-O5-C6-C7 -108°; C9-N10-C11-C12 168°; N10-C11-C12-C13 -178°; C11-C12-C13-C14 91°", "energy_above_the_lowest_kcal_per_mol": 0.00}
{"conformer": "2", "shape": "F1-C2-O5-C6 -64°; C2-O5-C6-C7 -102°; C9-N10-C11-C12 171°; N10-C11-C12-C13 -55°; C11-C12-C13-C14 115°", "energy_above_the_lowest_kcal_per_mol": 0.31}
{"conformer": "3", "shape": "F1-C2-O5-C6 177°; C2-O5-C6-C7 -107°; C9-N10-C11-C12 68°; N10-C11-C12-C13 177°; C11-C12-C13-C14 84°", "energy_above_the_lowest_kcal_per_mol": 0.38}
{"conformer": "4", "shape": "F1-C2-O5-C6 57°; C2-O5-C6-C7 -104°; C9-N10-C11-C12 87°; N10-C11-C12-C13 -62°; C11-C12-C13-C14 109°", "energy_above_the_lowest_kcal_per_mol": 0.58}
{"conformer": "5", "shape": "F1-C2-O5-C6 -63°; C2-O5-C6-C7 -102°; C9-N10-C11-C12 -73°; N10-C11-C12-C13 62°; C11-C12-C13-C14 64°", "energy_above_the_lowest_kcal_per_mol": 1.60}

## FC(F)(F)O[C@@H]1CCCNC1

{"conformer": "1", "shape": "F1-C2-O5-C6 59°; C2-O5-C6-C7 -114°; O5 on C6 equatorial", "energy_above_the_lowest_kcal_per_mol": 0.00}
{"conformer": "2", "shape": "F1-C2-O5-C6 58°; C2-O5-C6-C7 -103°; O5 on C6 axial", "energy_above_the_lowest_kcal_per_mol": 0.38}
{"conformer": "3", "shape": "F1-C2-O5-C6 -164°; C2-O5-C6-C7 -67°; O5 on C6 equatorial", "energy_above_the_lowest_kcal_per_mol": 0.85}
{"conformer": "4", "shape": "F1-C2-O5-C6 80°; C2-O5-C6-C7 -66°; O5 on C6 axial", "energy_above_the_lowest_kcal_per_mol": 0.91}
{"conformer": "5", "shape": "F1-C2-O5-C6 162°; C2-O5-C6-C7 -174°; O5 on C6 equatorial", "energy_above_the_lowest_kcal_per_mol": 1.62}

## FC(F)(F)O[C@@H]1CCCNCC1
'''

  1. Aaa.. I am sorry you are feeling low these days Pamela with Carl away and Egypt in turmoil.Word here is Mubarak will leave his office today.I hope this helps but as the newly appointed vice President said,all those demonstrators in the square are not all the people and do not express all the peoples will.Well who knows,,,,,,,,,,,,,
    I just hope there is not a lot of bloodshed,although we know some has occured.
    I see Theo's African Christmas blanket I made for him is being well used and that is great!It is colourful but an appropiate pattern for where you live.
    Well I hope very soon we can all feel better about Egypt.
    Carl will be home shortly and I bet be glad to see his family as all of you will be to see him.
